+++
Relaxed crystal structures (calculated, from a machine-learned potential, ±0.05 eV/atom)

### NaV2H8P2O14
Space group P1 (No. 1), 54 atoms in the conventional cell
Cell: a = 6.254 Å, b = 6.254 Å, c = 13.072 Å, α = 80.28 °, β = 87.54 °, γ = 89.91 °
Na ×1 at 0.4210 0.0060 0.7516
Na ×1 at 0.5815 0.9958 0.2559
V ×1 at 0.2339 0.7417 0.5498
V ×1 at 0.7549 0.2728 0.4545
V ×1 at 0.7638 0.7546 0.9535
V ×1 at 0.2503 0.2383 0.0506
P ×1 at 0.7418 0.7569 0.4991
P ×1 at 0.2468 0.2588 0.4958
P ×1 at 0.7573 0.2453 0.0001
P ×1 at 0.2568 0.7516 0.9957
H ×1 at 0.3506 0.5556 0.7432
H ×1 at 0.6622 0.4566 0.2470
H ×1 at 0.1548 0.6792 0.7867
H ×1 at 0.8553 0.3228 0.2133
H ×1 at 0.8003 0.7693 0.7158
H ×1 at 0.1876 0.2168 0.2836
H ×1 at 0.8744 0.9736 0.7546
H ×1 at 0.1297 0.0127 0.2385
H ×1 at 0.0888 0.2814 0.6958
H ×1 at 0.9013 0.7268 0.3069
H ×1 at 0.0216 0.2179 0.8141
H ×1 at 0.9179 0.7698 0.1855
H ×1 at 0.6335 0.3806 0.6915
H ×1 at 0.3997 0.5562 0.3159
H ×1 at 0.6280 0.3922 0.8106
H ×1 at 0.3659 0.6133 0.1967
O ×1 at 0.2381 0.7868 0.4278
O ×1 at 0.7454 0.2323 0.5786
O ×1 at 0.2098 0.4272 0.5693
O ×1 at 0.7830 0.5913 0.4278
O ×1 at 0.2644 0.0375 0.5697
O ×1 at 0.7227 0.9741 0.4287
O ×1 at 0.9279 0.7524 0.5753
O ×1 at 0.0655 0.2560 0.4222
O ×1 at 0.5371 0.7049 0.5695
O ×1 at 0.4476 0.3139 0.4269
O ×1 at 0.4579 0.7943 0.9263
O ×1 at 0.5531 0.2045 0.0727
O ×1 at 0.0750 0.7419 0.9230
O ×1 at 0.9440 0.2519 0.0741
O ×1 at 0.7596 0.6967 0.0773
O ×1 at 0.2598 0.2944 0.9287
O ×1 at 0.7417 0.4562 0.9228
O ×1 at 0.2685 0.5352 0.0749
O ×1 at 0.7936 0.0711 0.9340
O ×1 at 0.2250 0.9289 0.0643
O ×1 at 0.2463 0.6732 0.7252
O ×1 at 0.7552 0.3335 0.2709
O ×1 at 0.7718 0.8521 0.7711
O ×1 at 0.2299 0.1383 0.2279
O ×1 at 0.0706 0.1612 0.7532
O ×1 at 0.9299 0.8379 0.2461
O ×1 at 0.5420 0.3625 0.7539
O ×1 at 0.4546 0.6433 0.2518
Volume 251.7 Å³ per formula unit, formation energy -1.905 eV/atom

### KPd4Si4
Space group I4 (No. 79), 18 atoms in the conventional cell
Cell: a = 8.329 Å, c = 4.572 Å
K ×2 at 0.5000 0.5000 0.8429
Si ×8 at 0.3884 0.8881 0.5003
Pd ×8 at 0.6819 0.1739 0.0002
Volume 158.6 Å³ per formula unit, formation energy -0.500 eV/atom

### LiAgO2
Space group C2/m (No. 12), 8 atoms in the conventional cell
Cell: a = 5.754 Å, b = 2.923 Å, c = 5.746 Å, β = 118.26 °
Li ×2 at 0.0000 0.5000 0.5000
Ag ×2 at 0.5000 0.0000 0.0000
O ×4 at 0.0970 0.0000 0.2678
Volume 42.6 Å³ per formula unit, formation energy -0.824 eV/atom

### Sr2Ge2O5
Space group P4/mmm (No. 123), 9 atoms in the conventional cell
Cell: a = 3.933 Å, c = 6.954 Å
Sr ×1 at 0.0000 0.0000 0.0000
Sr ×1 at 0.0000 0.0000 0.5000
Ge ×2 at 0.5000 0.5000 0.2297
O ×4 at 0.5000 0.0000 0.2358
O ×1 at 0.5000 0.5000 0.5000
Volume 107.6 Å³ per formula unit, formation energy -2.330 eV/atom
Same arrangement of atoms: Er2Sc2O5, Be2Tb2O5, Ho2Hf2O5


Relaxed crystal structure (±0.03 eV per atom)

CaSn2S5
Space group Pbam (No. 55), 32 atoms in the conventional cell
Cell: a = 9.330 Å, b = 10.613 Å, c = 7.370 Å
Ca ×4 at 0.3799 0.1704 0.5000; neighbours 8 S at 2.86–3.14 Å
Sn ×4 at 0.5000 0.5000 0.7370; neighbours 6 S at 2.51–2.57 Å
Sn ×4 at 0.6075 0.1505 0.0000; neighbours 5 S at 2.43–2.51 Å
S ×8 at 0.3731 0.7090 0.7317; neighbours 2 Sn at 2.48–2.51 Å, 2 Ca at 2.94–3.14 Å
S ×4 at 0.5000 0.0000 0.7754; neighbours 2 Sn at 2.51 Å, 2 Ca at 2.94 Å
S ×4 at 0.3214 0.4354 0.5000; neighbours 2 Sn at 2.51 Å, 2 Ca at 2.86–3.12 Å
S ×4 at 0.8628 0.1043 0.0000; neighbours 3 Sn at 2.43–2.57 Å
+++

How many lines further up contain "cell"?

5